I'm not too fond of this... but I'm putting it here anyway cos I wasted my precious time on it already x) And I don't think it exactly sucks... I'll just stop now. Do, please, comment!

Getting along with people. Sounds unimportant, at least for a serial killer. To tell the truth, for a serial killer that sounds idiotic. Who cares about the rest, but I think it's better the less people who you have to work with hate you. Especially, if you're in an organization like the Akatsuki where practically anyone can kill you while you're sleeping. Or at least try 24/7. Unless you're so awesome everybody's afraid to even if they wanted to. I said that I think it's better the less. So I guess you could say nobody thinks I'm awesome. I'm awesome, by the way. They just don't know it. The first option on my stand is nonexistent. The other one I don't even want to try. Because they don't know I'm awesome, and they don't know that it's their lost if they start a war with me. I cannot lose. But they would start it anyway, if they had the reason to. I don't really want to go through the trouble to win a battle I had no reason to fight. Besides, it's way more interesting to see how well you can manipulate people, even people who are said to be awesome also known as the people who's second option is highly unlikely. To get along with everyone you have to act differently around different people. Though, I like "everyone" better as "some ones". You could see it as a problem when you have to be around two different people at the same time, but there's a pig hole everywhere. You don't necessarily have to change yourself, you just act different. Yes, you can do that. You act differently all the time.

When you're tired you're demoralized or hyperactive, when you've gone through something you dislike you're angry or melancholic. You have bad days, you have good days, you're happy, you're sad blah, blah, blah. You only change emotions and it's still you. And along with your emotions the way you act changes. So you can be you all the time no matter who's with you. Basically you could be someone else too, but that's just going through too much trouble for nothing. Anyway, you have to know what emotion makes you act like the other wants you to. Then you control your emotions so you're feeling the correct ones when you're around a certain person. You act like you no matter what emotion you had, right? So if all in one room, drop the feelings and be neutral. And when you've already talked with the people in that room before, they know you're like that and know you're a fine fellow. What they don't notice is that you act now differently than you did with them. You're you the both times, how could they see the difference? They might be annoyed with you when you're neutral, but they don't realize the problem is you. They think they, or in some cases, you, if you're really using feelings that are extremities to each other, are just having a bad day, nothing else. You're still you and you're still a nice fellow, so what to worry about? Lucky you see the difference, lucky you have the control. I said I enjoyed doing this form of manipulation and I do. I do that to people.

For starters, Konan seemingly has no own will. She doesn't even talk to you, probably because she has no reason to. Nothing to talk about. And you can't manipulate her, because someone else was already affecting on her thoughts too much. She already has her opinions and she isn't going to change them. Just don't mock leader, she'll argue with you on that one. And in the end it's a question about opinions, different they are. So she won't end up hating you, or kicking your ass at the end of it. And Leader never wants to talk if the subject doesn't concern the Akatsuki. He doesn't expect you to have something clever to say, so he listens to your talk anyway only so he can prove you wrong. He either hates us all or he likes us all. I'm not sure which one. I'd go with the latter one, he's the kind of type who says "he's a fine personality on his own way". A fine personality doesn't mean smart. But then again he's the kind of type who'll say "a fine personality on humans counter equals a completely retarded and self-centered lowlife being". But the point is he saw us all as one whole. He cannot be manipulated. He just sees us the way we are.

Around Zetsu you have to be really careful while you talk. You can't say anything that states there's something wrong with him. Not even by a joke. And let's point out one fact that'll make everything easier: being mean, cruel or something like that isn't count as a bad thing. You can be mad at him for those things. In fact you can yell and insult him however you like, just be careful not to mention there's something wrong with him. You can't say he's twisted, moron, retarded, simple or that he has feelings. Having feelings equals weak, which you can't say either. You can say he's crazy, but you can't say he's mentally ill. There's a slight difference there, but it isn't so slight when talking with him. Being crazy means that you don't take things as extreme as they do. Being mentally ill means that you have something wrong in your brains. Of course, being crazy is supposed to be a synonym for mentally ill, but no one uses it like that nowadays. The same goes for strange and a weird. If you're strange, it means you act different than everyone else the other has known. If you're weird, it means that there's something wrong with the way you do things. So no weirdoes for Zetsu.

Itachi is one of the easy ones. Just convince yourself you're so drowsy you can hardly stay awake, but not so sleepy you'll close your eyes or fall over. He doesn't like if you do. You just have to listen to him and hum every once in a while so he cannot notice if it means yes or no. I know I get pissed off if I listen to his talking and he doesn't like when people are actually answering to his babbles, Jashin knows why he even bothers then, so it's the best you don't really listen even you did find it interesting. He doesn't even like when you only look like you're interested in his talks, because you're too stupid to realize how great they are and if you think you do, you're being self-centered. Though he isn't going to say anything to you for that, he's just colder towards you. And frigidly stares at you. You would think it's hard to be around him at the same time with someone else, because of course you can't act drowsy around everyone, but it really isn't. He knows what you're like. And you want to know why? Because in return for your wasted time he'll listen how awesome you are, not caring one bit but giving you a hum back every once in a while. How versatile!

Deidara is so easy I ought to laugh. He's probably the easiest. For anyone. You can kick, bite and scream, damn, you can even pull his hair, if you just know one thing to do from time to time. You have to remind him he's pretty. Jashin, yes I know, that sounds idiotic and even I know over half of you are willing to say that to him, I'm not one of them. He acts like he doesn't like when he's called pretty, but we all know he's as aware as we are that if you're a boy and you like being called pretty you might as well declare that you wear pink thongs and love painting your nails, though you hope you could paint them in a cuter color. Don't ask me where that came from, I listen too much sometimes. For a girl it's okay, I think, but for a boy? Oh no, not if you're in the Akatsuki. You're supposed to be strong and tough and thongs aren't the way to show it, even it does take guts for a boy to wear pink. The easy thing here is that you don't seriously have to call him pretty. Just add "pretty boy" somewhere between your sentences and you can keep pulling his "precious" hair. What a joy.

With Kisame I think it's more of a problem whether you can stand him than whether he can stand you. He just loves to humiliate you. And you'll just have to roll with it. He has some kind of an attitude problem. You can tease him back, but pay a lot of attention so you don't actually humiliate him. And yes, horrible, he can humiliate you but you can't him. How fair is that! Anyway, he'll get mad and cranky if you will. And then he hates you. You also can't be angry at him when he humiliates you, because then you "take things too seriously" and "can't take a small joke". You can say that to him, of course, but we're trying to get along with people, right? Also after you've showed him you're mad he doesn't like to be around you because he thinks you're stiff and such. Now who would want to be around a person who has no sense of humor? So how do you deal with things like that? It works if you're a pushover of some kind, but at least I get pissed off eventually. I can't take if forever, I'm always near yelling at him. You have to dodge his teases. Surprisingly he doesn't mind that. It requires a great talent, I can tell you. But I'm surviving, so no worries.

Now Sasori is only complicated because he has his mood swings. If he's pissed off for some reason, somehow uninterested or something like that, you shouldn't be too preppy. Because then he'll hit you with something. Usually only a smack on the back of your head, but if he's inside Hiruko, then with his tail. Not that it matters much. The smack doesn't hurt that much and he doesn't put much thought on the tail thingy. And then don't argue with him too much, he'll get easily annoyed with you. But when he's okay and content, you can fight with him about pretty much anything. Though, he'll win. Even if he was wrong and he knows it and you know it, he'll win. I don't know how he does that. So if you're easily annoyed, never argue with him. Also he has this superior complex. He doesn't exactly think he's in any way better than you, so you can say he sucks at everything, he doesn't really care. He'll win that argument by the way. Yes, he's superior without even himself thinking he has a reason to be. But don't question his superiority. Don't do that, he'll try to poison you and then he looks at you differently afterwards. He'll spurn you.

We're left with Kakuzu. Important with him was not to be Hidan. How hard can that be? Unless, like me, you are Hidan. By the way, I highly doubt that you are Hidan. But suit yourself. Anyway, Hidan was the package with everything he hated put in one. At least that's what he says. He isn't exactly acting against his words anyway. Who believes that? What were the changes of me possessing every single quality he just happens to hate? That's just not possible! I told him that. He said I had some good qualities, but I think he just said that so I believed him. So I told him to name a couple. He said I fought well, never got killed. Ha, ha, very funny. And that I was never afraid of anything. That was better, more specific at least. And when I didn't interrupt him, he almost ended up listing every quality in me, things that he had already mentioned he didn't like in me. I think he enjoys being annoyed. Not that I mind. I like annoying him. Unfortunately he realized what he was doing before he got that far. No matter, I got my kicks from much less. So to get Kakuzu to like you was for me the simplest. Hidan was the package with everything he liked put in one.

**Request**
How many lines further on contain "hydrogens"?

**Material**
<<<
Conformers, computed (isolated molecules, atoms numbered as in the SMILES, hydrogens last, ±0.1 kcal/mol)

CC(=O)O[C@H]1C[C@H]1/C=C\O

{"conformer": "1", "shape": "C1-C2-O4-C5 178°; C2-O4-C5-C6 -152°; C6-C7-C8-C9 162°; C8-C9-O10-H20 -29°; hydrogen bond O10-H···O3 1.99 Å", "relative_energy_kcal_per_mol": 0.00}
{"conformer": "2", "shape": "C1-C2-O4-C5 178°; C2-O4-C5-C6 -154°; C6-C7-C8-C9 -54°; C8-C9-O10-H20 1°", "relative_energy_kcal_per_mol": 2.33}
{"conformer": "3", "shape": "C1-C2-O4-C5 -178°; C2-O4-C5-C6 87°; C6-C7-C8-C9 110°; C8-C9-O10-H20 -18°", "relative_energy_kcal_per_mol": 2.71}
{"conformer": "4", "shape": "C1-C2-O4-C5 -178°; C2-O4-C5-C6 89°; C6-C7-C8-C9 -57°; C8-C9-O10-H20 2°", "relative_energy_kcal_per_mol": 3.10}
{"conformer": "5", "shape": "C1-C2-O4-C5 -178°; C2-O4-C5-C6 92°; C6-C7-C8-C9 -141°; C8-C9-O10-H20 -179°", "relative_energy_kcal_per_mol": 4.17}

CC(=O)O[C@H]1C[C@@H]1/C=C/O

{"conformer": "1", "shape": "C1-C2-O4-C5 180°; C2-O4-C5-C6 -154°; C6-C7-C8-C9 29°; C8-C9-O10-H20 0°", "relative_energy_kcal_per_mol": 0.00}
{"conformer": "2", "shape": "C1-C2-O4-C5 179°; C2-O4-C5-C6 -160°; C6-C7-C8-C9 -112°; C8-C9-O10-H20 1°", "relative_energy_kcal_per_mol": 0.00}
{"conformer": "3", "shape": "C1-C2-O4-C5 179°; C2-O4-C5-C6 -161°; C6-C7-C8-C9 -112°; C8-C9-O10-H20 -180°", "relative_energy_kcal_per_mol": 0.60}
{"conformer": "4", "shape": "C1-C2-O4-C5 -177°; C2-O4-C5-C6 94°; C6-C7-C8-C9 27°; C8-C9-O10-H20 -1°", "relative_energy_kcal_per_mol": 0.75}
{"conformer": "5", "shape": "C1-C2-O4-C5 -179°; C2-O4-C5-C6 90°; C6-C7-C8-C9 -104°; C8-C9-O10-H20 1°", "relative_energy_kcal_per_mol": 1.18}

OCC[C@H]1CCS[C@H]([C@H](O)F)S1

{"conformer": "1", "shape": "H13-O1-C2-C3 66°; O1-C2-C3-C4 179°; C2-C3-C4-C5 -57°; S7-C8-C9-O10 51°; C8-C9-O10-H25 -45°; C3 on C4 equatorial; C9 on C8 axial", "relative_energy_kcal_per_mol": 0.00}
{"conformer": "2", "shape": "H13-O1-C2-C3 -163°; O1-C2-C3-C4 86°; C2-C3-C4-C5 179°; S7-C8-C9-O10 50°; C8-C9-O10-H25 -44°; C3 on C4 equatorial; C9 on C8 axial", "relative_energy_kcal_per_mol": 0.50}
{"conformer": "3", "shape": "H13-O1-C2-C3 77°; O1-C2-C3-C4 -50°; C2-C3-C4-C5 -178°; S7-C8-C9-O10 -74°; C8-C9-O10-H25 173°; C3 on C4 equatorial; C9 on C8 axial", "relative_energy_kcal_per_mol": 0.79}
{"conformer": "4", "shape": "H13-O1-C2-C3 -69°; O1-C2-C3-C4 -45°; C2-C3-C4-C5 -180°; S7-C8-C9-O10 -77°; C8-C9-O10-H25 -53°; hydrogen bond O10-H···O1 2.06 Å", "relative_energy_kcal_per_mol": 1.43}
{"conformer": "5", "shape": "H13-O1-C2-C3 -174°; O1-C2-C3-C4 -171°; C2-C3-C4-C5 174°; S7-C8-C9-O10 -74°; C8-C9-O10-H25 173°; C3 on C4 equatorial; C9 on C8 axial", "relative_energy_kcal_per_mol": 2.48}

OCC[C@H]1CCS[C@@H]([C@@H](O)F)S1

{"conformer": "1", "shape": "H13-O1-C2-C3 174°; O1-C2-C3-C4 53°; C2-C3-C4-C5 59°; S7-C8-C9-O10 -60°; C8-C9-O10-H25 43°; C3 on C4 equatorial; C9 on C8 equatorial", "relative_energy_kcal_per_mol": 0.00}
{"conformer": "2", "shape": "H13-O1-C2-C3 175°; O1-C2-C3-C4 54°; C2-C3-C4-C5 61°; S7-C8-C9-O10 62°; C8-C9-O10-H25 37°; C3 on C4 equatorial; C9 on C8 equatorial", "relative_energy_kcal_per_mol": 0.17}
{"conformer": "3", "shape": "H13-O1-C2-C3 81°; O1-C2-C3-C4 -51°; C2-C3-C4-C5 -180°; S7-C8-C9-O10 74°; C8-C9-O10-H25 47°", "relative_energy_kcal_per_mol": 0.52}
{"conformer": "4", "shape": "H13-O1-C2-C3 -71°; O1-C2-C3-C4 -170°; C2-C3-C4-C5 174°; S7-C8-C9-O10 62°; C8-C9-O10-H25 38°; C3 on C4 equatorial; C9 on C8 equatorial", "relative_energy_kcal_per_mol": 1.03}
>>>

**Reply**
1